Wednesday, January 24, 2007

The piece is interrupted here by simulation data:
Enthalpies of isomers, calculated (isolated molecules, 298.15 K, from a machine-learned potential, ±0.2 kcal/mol)

C6H12N2O3S

isomer,ΔH relative to the lowest isomer listed (kcal/mol)
NS(=O)(=O)[C@H]1CC[C@H]2NCO[C@@H]21,15.9
NS(=O)(=O)[C@H]1CC[C@@H]2NCO[C@@H]12,15.1
NS(=O)(=O)[C@H]1CC[C@H]2NCO[C@H]21,0.0
NS(=O)(=O)[C@H]1CC[C@@H]2NCO[C@H]12,0.7

C10H10O2

isomer,ΔH relative to the lowest isomer listed (kcal/mol)
CC(=O)/C=C(/O)c1ccccc1,13.7
CC(=O)/C=C(\O)c1ccccc1,0.0

C12H21F4NO2S2

isomer,ΔH relative to the lowest isomer listed (kcal/mol)
CC(C)[C@H]1CCCC[C@](S)(S(=O)(=O)N(C(F)F)C(F)F)C1,0.0
CC(C)[C@H]1CCCC[C@@](S)(S(=O)(=O)N(C(F)F)C(F)F)C1,1.0
Back to the piece.

Measuring Success

The piece is interrupted here by simulation data:
'''
Electron affinities of radicals (calculated, isolated molecules, 298.15 K, from a machine-learned potential, ±0.5 kcal/mol):

| radical | anion | electron affinity (kcal/mol) |
| --- | --- | --- |
| C=CC=C([S])C(=O)C(=O)O | C=CC=C([S-])C(=O)C(=O)O | 69.6 |
'''

I recently attended the project presentations by my latest group of six sigma green belt candidates. Their reports were all well prepared and the improvement results for their company were very good. As their course instructor, I felt proud of their accomplishments as each candidate told their project story.

With a six sigma project, we typically focus our attention on the accomplishments in reductions in variation, reduced PPM rates, elimination of a cause for failure, or customer satisfaction improvements. Similarly, kaizen events focus on accomplishments in reductions in floor space, reductions in inventory, productivity gains, or improved throughput flow. Just read any article on a lean success story or the stories from companies as winners of the Malcolm Baldridge National Quality Award, Industry Weeks Top 10 Plants, or the Shingo Prize and all focus primarily on the same metrics of success. All of these accomplishments are great and I could go in great detail on what my students reported but I won’t.

When I say “proud of their accomplishments”, it is not these typical accomplishments that are my primary interest. All these accomplishments are secondary to what should be the primary measure of success. What I am talking about is the personal development of each student. How did each candidate develop and grow? How each student was challenged? In other words, it is the “Respect for People” pillar found in the Toyota Way.

To hear each candidate share how they thought through their approach, why they used certain improvement tools, and figured out how to overcome barriers was exciting. To see each candidate energized by their project, stronger in their self confidence and excited to use their new skills on future opportunities for improvement made me proud.

It is not about the one time results of a six sigma project or kaizen event that should get our attention. It is how people are better skilled and better motivated for the future that should get us excited. It should be all about the quality and development of our people that we measure our success.

1 comment:

  1. Anonymous2:20 PM

    Perfectly put Mike. Seeing a student transform into a critically thinking problem solver is so rewarding. I once spent an extra hour working with a lady who just couldn't understand standard deviation. I went through the examples in our training material several times and finally she got it. When she did finally get it she almost welled up with tears as she said no one had ever spent so much time trying to help her understand something she just couldn't get. This is why I love my job! Great blog!!
